“Mr Piketty’s crypto-Marxism, moribund ideology and muddled thinking are concealed by an intellectual sleight of hand. His book has been criticised by eminent economists and analysts, including Nobel laureates. He boasts about his reliance on statistics, yet makes unsubstantiated, even erroneous assertions. Of greater concern is what’s missing. He says inequality is conflict-provoking. Given his proclivity for data, he presumably knows of readily available sources that show if it is. Are the data omitted because they suggest that inequality is not a problem? If people with disparate incomes and wealth live harmoniously, his book and the torrent into which it feeds are fatally flawed. If the evidence did support his view, it would have been rammed down our throats”.
“Instead, he uses subterfuge. The best he can do is to declare the cause of the Marikana tragedy to be “excessive profits” and the mine manager’s “fabulous salary”. Piet le Roux, of Solidarity, explained in response to Mr Piketty that the conflict was primarily political: a turf war between rival unions. Lonmin’s profits were not excessive by industry standards, and the manager was not relevant. (Reports did mention the income of the holding company’s CEO)”.
Read Leon Louw’s weekly column Piketty fails to convince in arguments on inequality first published by Business Day on BDlive on 7 October 2015.
Further excerpts
He is fixated on monetary measures as opposed to living standards, including life expectancy and home ownership. Thanks to technology, welfare and infrastructure in countries characterised by private capital, living standards have risen spectacularly. In her seminal critique of Mr Piketty, economist Deirdre McCloskey contrasts rates at which labour incomes rise where private capital is inhibited or encouraged (www.deirdremccloskey.org/). She opposes “stealing from poor people”, and favours inequality derived from supplying “what people want”.
The page is interrupted here by simulation data:
/*
## Crystal structure (computed, machine-learned potential, ±3 kJ/mol per atom)

Li3Mn2P4O14
Space group P1 (No. 1), 92 atoms in the conventional cell
Cell: a = 9.621 Å, b = 9.647 Å, c = 11.095 Å, α = 101.98 °, β = 90.05 °, γ = 90.14 °
Li: neighbours 4 to 5 O at 1.81–2.47 Å
Mn: neighbours 5 to 6 O at 1.87–2.69 Å
P: neighbours 4 O at 1.47–1.62 Å
O: neighbours 1 to 2 P at 1.47–1.62 Å, 0 to 2 Li at 1.81–2.47 Å, 0 to 2 Mn at 1.87–2.69 Å
Volume 251.8 Å³ per formula unit, formation energy −5571 kJ/mol
*/
Back to the page.
Ms McCloskey points out that living standards rise only slightly where wealth is expropriated, and by hundreds of percent where it is liberated.
Like all socialists, Mr Piketty assumes income from capital to be unearned, capital under bureaucrats to be productive and the result of just transactions to be unjust. Perversely, he loves equality that follows wealth destruction in wars and depressions.
He exaggerates the illusion of inequality, by regarding government and middle-class wealth as worthless, He cherry-picks rising inequality within selected countries, while ignoring rising equality in others and globally. He wants to seize private investment, which he apparently loathes. He ignores the degree to which income from labour and capital are sides of a coin. He sees them as hostile claimants of unowned wealth, which he does not want for either, but for mystically virtuous governments. Wealth, in his world, exists as if by magic. Big Brother’s job is to seize it slice by slice.